I remember last year there was hours of discussion about how the prize drawing was actually gonna work, then when we actually got going people still weren't happy with the results (thus the several people joking about how Prime's kids got inordinate amounts of prizes, which wasn't prime's fault, but which could have been avoided with a better drawing method).
I know it's not about the prizes, and it seems petty to worry about it, and all that yada yada, but the prizes are sweet, and there are few enough attendees that everyone proly goes in expecting to atleast be lucky enough to get something cool, and everyone will have a lot more fun with the prize drawings if they feel that it's being done fairly.
I suggest that a concrete plan for how the drawing will run be made before the LAN begins.
If a plan has already been made, then please ignore the rest of this post, wherein, I make simple recommendations.
[simulation data, not part of this piece]
____________
## Computed proton affinities (isolated molecules, 298.15 K, ±2 kJ/mol)

### CCN1CCC(C(=O)OC)CC1

{"ion_formed": "CC[NH+]1CCC(C(=O)OC)CC1", "atom": "N", "proton_affinity_kj_per_mol": 988.9}
{"ion_formed": "CCN1CCC(C(=O)[OH+]C)CC1", "atom": "O", "proton_affinity_kj_per_mol": 767.9}

### CCN1CCC(C(C)(C)C)CC1

{"ion_formed": "CC[NH+]1CCC(C(C)(C)C)CC1", "atom": "N", "proton_affinity_kj_per_mol": 986.3}

### CCN1CCC(C(F)(F)F)CC1

{"ion_formed": "CC[NH+]1CCC(C(F)(F)F)CC1", "atom": "N", "proton_affinity_kj_per_mol": 949.3}

### CCN1CCC(C2CC2)CC1

{"ion_formed": "CC[NH+]1CCC(C2CC2)CC1", "atom": "N", "proton_affinity_kj_per_mol": 996.9}
____________
(end of the data)
I recommend using a similar system to last year, with a couple of exceptions.
Last year we drew names for the big prizes first, then drew names to let people pick whatever they wanted from the collection of not-so big prizes.
Here's what I would change: If the best/biggest prizes are being drawn for first, we don't need to put those winners names back in the bucket for the smaller prizes, putting names back in the bucket is only a good idea if the prizes are being given out from smallest to largest, to make sure that getting a small prize doesn't take you out of the running for a sweet prize. IMO, it doesn't matter if getting a big prize takes you out of the running for small prizes.
Also, the only people whose names should be in the bucket are people who paid the registration fee for the event. Seems obvious, but it hasn't been the case in past years.
Just to be clear, I'm not grousing or complaining here, I'm happy with the stuff I've won in the past, and I recognize that the event is not about the prizes, but IMHO this part of the LAN would be more enjoyable for everyone if there was a concrete, immutable plan in place before the event begins. It would certainly be less of a pita for Prime.
Infact, now that I think about it all of the complaints about last years LAN (no matter how great an event is, there will always be some complaints) basically boiled down to:
"This part of the event was not thoroughly planned out"
The events that received the most positive feedback (other than just hanging out, which was also fun) were the ones with the most planning: The food tour is a good example. A lot of planning was put into that event, and a lot of people are looking forward to it this year. (Mmmm.... food tour....)
I'm glad that Q is doing some planning for the people who really want to play video games this year... I think they will have a lot more fun.
Okay, now I'm just rambling... sorry, I'll return you to your regularly scheduled Swag Thread...
I have to say that CB's post has a lot of merit, and quite honestly I've heard a lot more good ideas from him than just that - howsabout you guys let him into the supar sekrit planning clubhouse?
Q's planning is really going to come in handy this year. The (lack of) gaming last year was the one item that got the most grousing, and I think his advance work is going to do a lot of good for it.
Here's what I would change: If the best/biggest prizes are being drawn for first, we don't need to put those winners names back in the bucket for the smaller prizes, putting names back in the bucket is only a good idea if the prizes are being given out from smallest to largest, to make sure that getting a small prize doesn't take you out of the running for a sweet prize. IMO, it doesn't matter if getting a big prize takes you out of the running for small prizes.
Actually this is exactly what we did. EVERYBODY was in the pool for the big prizes, and then when those were taken out, the pool got smaller for the "smaller" prizes. Nobody won two prizes, unless you count ocz thermal paste or other small things.
Also, the only people whose names should be in the bucket are people who paid the registration fee for the event. Seems obvious, but it hasn't been the case in past years.
Yes it has. The only people who haven't paid "registration fees" are my two kids, so I assume this is a subtle jab at their winning the prizes. I expressed my doubts several times about allowing my kids in the drawing but everyone involved in the planning (including the other two site owners) agreed that myself and my two kids should be allowed in the drawing, especially considering how many thousands of dollars I personally spend out of pocket to throw these parties for the last three years.
This seems like sour grapes (still!!) - if my kids hadn't won the big prizes, nobody would have cared if their names were in the drawing.
Just to be clear, I'm not grousing or complaining here, I'm happy with the stuff I've won in the past, and I recognize that the event is not about the prizes, but IMHO this part of the LAN would be more enjoyable for everyone if there was a concrete, immutable plan in place before the event begins. It would certainly be less of a pita for Prime.
There always was a concrete, immutable plan for the prize drawings: Throw your badge in the bucket and we draw them out for each prize. It's simple. There's never been any complaints about a "lack of planning" for the prize drawing.
I distinctly remember that there where people who won big prizes, then also won little prizes because there names were put back in.
Also, I wasn't making a jab or experiencing sour grapes. I personally didn't have a problem with it... What I'm thinking of right now, is a mental image I have of you holding your son's nametag in your hand, and hesitating a momment before reading the winner... It looked to me like you were consitering redrawing... It looked like you had decided it was a mistake to put their names in, but I wasen't in your head, so I don't know what was going on there... :/
For some reason, I thought there were a couple of other 'guests' in the pot, but I was proly misinterpreting something... maybe they were just standing around when we were drawing, but didn't have names in the pot...
What I'm thinking of right now, is a mental image I have of you holding your son's nametag in your hand, and hesitating a momment before reading the winner... It looked to me like you were consitering redrawing... It looked like you had decided it was a mistake to put their names in, but I wasen't in your head, so I don't know what was going on there... :/
I'll tell you exactly what was going on in my head: "This is gonna cause nothing but trouble..." and I was somewhat right. A year later and we're still hearing all the jokes about my kids winning.
There will be two prize drawings. One associated with the gaming aspect, and the other associated with the entire event. The prizes are split up to favor the entire event but still offer some sweet prizes for the gamers.
As for the gamers... there will be raffle tickets, no name badges. There will be a one big prize and one small prize limit for each gamer. Extra tickets drawn for a person will be ignored. The tickets will be given out for more than just winning... if you play, you get a ticket. If you setup your own mini tournament (and notify me ahead of time), you get tickets... I am not looking for the best gamer to have so many tickets that s/he claims all the prizes. I'm looking for people to play as much as possible. Besides, I hope to have most of the tournaments team based with a good mix of players to avoid having a Thrax/ Sharky team that wipes out everyone in a few minutes.
Wowzers... CB is not totally wrong and neither is Prime. You see, what actually happened was that Prime put all of the names in the plastic-case-box-thing and then proceeded to pull names. He then pulled names until all of the names were picked, then he put everyones name back in....
omfg yes.
Primes kids will win it, lol! Rigged!
EDIT: On a more serious note, though; if Prime or any of his family members win the Grand Prize I will be so angry.
DIET EDIT: Though Prime may deserve it. *wink
DIET ZERO EDIT: And I think we should give away the C&C games before the LAN starts so that we can have people actually playing it.
I know it's not about the prizes, and it seems petty to worry about it, and all that yada yada, but the prizes are sweet, and there are few enough attendees that everyone proly goes in expecting to atleast be lucky enough to get something cool, and everyone will have a lot more fun with the prize drawings if they feel that it's being done fairly.
I suggest that a concrete plan for how the drawing will run be made before the LAN begins.
If a plan has already been made, then please ignore the rest of this post, wherein, I make simple recommendations.
I recommend using a similar system to last year, with a couple of exceptions.
Last year we drew names for the big prizes first, then drew names to let people pick whatever they wanted from the collection of not-so big prizes.
Here's what I would change: If the best/biggest prizes are being drawn for first, we don't need to put those winners names back in the bucket for the smaller prizes, putting names back in the bucket is only a good idea if the prizes are being given out from smallest to largest, to make sure that getting a small prize doesn't take you out of the running for a sweet prize. IMO, it doesn't matter if getting a big prize takes you out of the running for small prizes.
Also, the only people whose names should be in the bucket are people who paid the registration fee for the event. Seems obvious, but it hasn't been the case in past years.
Next comes a table of results. The page continues afterwards.
~~~
Deprotonation enthalpies (calculated, isolated molecules, 298.15 K, ±0.5 kcal/mol):

NC(=O)c1cc(F)on1:

ion formed	atom	deprotonation enthalpy (kcal/mol)
[NH-]C(=O)c1cc(F)on1	N	350.4

NC(=O)c1ccno1:

ion formed	atom	deprotonation enthalpy (kcal/mol)
[NH-]C(=O)c1ccno1	N	350.1

NCc1cc(Br)on1:

ion formed	atom	deprotonation enthalpy (kcal/mol)
[NH-]Cc1cc(Br)on1	N	382.3
~~~
Just to be clear, I'm not grousing or complaining here, I'm happy with the stuff I've won in the past, and I recognize that the event is not about the prizes, but IMHO this part of the LAN would be more enjoyable for everyone if there was a concrete, immutable plan in place before the event begins. It would certainly be less of a pita for Prime.
Infact, now that I think about it all of the complaints about last years LAN (no matter how great an event is, there will always be some complaints) basically boiled down to:
What follows is a data listing that someone left in the article.
<<<
Geometry (calculated, gas phase, Å, at the energy minimum):

C=CN(C)CS, C4H9NS

Rotational constants (GHz): 4.804, 1.756, 1.573

15
C=CN(C)CS C4H9NS
H 0.794 -0.732 1.495
H -2.275 0.659 0.954
C 1.186 1.752 0.007
H -0.481 1.457 -1.236
H 1.925 1.347 0.680
H 2.006 -0.864 0.203
S -2.261 -0.679 0.966
C 0.247 0.998 -0.577
H -1.752 -0.375 -1.376
H -1.232 -1.939 -0.738
N 0.104 -0.378 -0.475
H 0.785 -2.128 0.401
C 0.967 -1.058 0.465
C -1.240 -0.867 -0.554
H 1.227 2.806 -0.214

CC(=O)O[C@H]1CCC[C@H](C2CC2)N1, C10H17NO2

Rotational constants (GHz): 1.402, 0.459, 0.400

30
CC(=O)O[C@H]1CCC[C@H](C2CC2)N1 C10H17NO2
C 1.303 -2.057 0.816
H 1.029 -3.231 -1.041
N 0.662 0.253 1.052
C -0.410 2.907 -1.048
H -0.491 4.122 -2.788
H -1.134 -1.562 1.884
H 0.166 2.241 1.277
H -2.110 -0.132 -0.632
C 1.565 -3.212 -0.103
H 2.760 -1.456 -0.743
O -0.755 3.767 -0.275
O -0.097 1.655 -0.685
H -1.687 0.959 2.189
C -2.080 -0.257 0.453
H 1.749 -4.180 0.336
C 2.610 -2.143 0.077
C -0.184 1.354 0.756
H 1.334 -2.257 1.880
C 0.307 -1.013 0.407
H 0.725 2.819 -2.852
H -3.093 -0.502 0.774
C -1.628 1.045 1.103
H -1.394 -2.311 0.307
H 0.345 -0.920 -0.689
H -2.251 1.886 0.802
H -0.977 2.429 -3.041
C -1.114 -1.382 0.805
H 1.630 0.479 0.873
C -0.278 3.090 -2.532
H 3.499 -2.393 0.634

* * *

# Computed bonds broken and formed (gas phase, 298.15 K, bond dissociation enthalpies in kJ/mol, ±2 kJ/mol)

CC(=O)OCC(O)C(O)C#N + methane (C) → CC(=O)OCC(C)C(O)C#N + water (O); broken C-O in CC(=O)OCC(O)C(O)C#N 407.2, C-H in methane (C) 438.0; formed C-C in CC(=O)OCC(C)C(O)C#N 375.9, O-H in water (O) 496.4; ΔH 845.2 - 872.3 = -27.1 kJ/mol

CC(C)C(O)C(C)O + hydrogen chloride (Cl) → CC(C)Cl + CC(O)CO; broken C-C in CC(C)C(O)C(C)O 356.3, Cl-H in hydrogen chloride (Cl) 431.1; formed C-Cl in CC(C)Cl 356.8, C-H in CC(O)CO 402.9; ΔH 787.4 - 759.7 = 27.7 kJ/mol
>>>
The article goes on here.
"This part of the event was not thoroughly planned out"
The events that received the most positive feedback (other than just hanging out, which was also fun) were the ones with the most planning: The food tour is a good example. A lot of planning was put into that event, and a lot of people are looking forward to it this year. (Mmmm.... food tour....)
I'm glad that Q is doing some planning for the people who really want to play video games this year... I think they will have a lot more fun.
Okay, now I'm just rambling...
Q's planning is really going to come in handy this year. The (lack of) gaming last year was the one item that got the most grousing, and I think his advance work is going to do a lot of good for it.
Actually this is exactly what we did. EVERYBODY was in the pool for the big prizes, and then when those were taken out, the pool got smaller for the "smaller" prizes. Nobody won two prizes, unless you count ocz thermal paste or other small things.
Yes it has. The only people who haven't paid "registration fees" are my two kids, so I assume this is a subtle jab at their winning the prizes. I expressed my doubts several times about allowing my kids in the drawing but everyone involved in the planning (including the other two site owners) agreed that myself and my two kids should be allowed in the drawing, especially considering how many thousands of dollars I personally spend out of pocket to throw these parties for the last three years.
This seems like sour grapes (still!!) - if my kids hadn't won the big prizes, nobody would have cared if their names were in the drawing.
There always was a concrete, immutable plan for the prize drawings: Throw your badge in the bucket and we draw them out for each prize. It's simple. There's never been any complaints about a "lack of planning" for the prize drawing.
I distinctly remember that there where people who won big prizes, then also won little prizes because there names were put back in.
Also, I wasn't making a jab or experiencing sour grapes. I personally didn't have a problem with it... What I'm thinking of right now, is a mental image I have of you holding your son's nametag in your hand, and hesitating a momment before reading the winner... It looked to me like you were consitering redrawing... It looked like you had decided it was a mistake to put their names in, but I wasen't in your head, so I don't know what was going on there... :/
For some reason, I thought there were a couple of other 'guests' in the pot, but I was proly misinterpreting something... maybe they were just standing around when we were drawing, but didn't have names in the pot...
I didn't mean to offend if I did.
I'll tell you exactly what was going on in my head: "This is gonna cause nothing but trouble..." and I was somewhat right. A year later and we're still hearing all the jokes about my kids winning.
As for the gamers... there will be raffle tickets, no name badges. There will be a one big prize and one small prize limit for each gamer. Extra tickets drawn for a person will be ignored. The tickets will be given out for more than just winning... if you play, you get a ticket. If you setup your own mini tournament (and notify me ahead of time), you get tickets... I am not looking for the best gamer to have so many tickets that s/he claims all the prizes. I'm looking for people to play as much as possible. Besides, I hope to have most of the tournaments team based with a good mix of players to avoid having a Thrax/ Sharky team that wipes out everyone in a few minutes.
...oh wait....
thats gonna be me anyways;D
gimme an award or something!...haha
Drinking is it's own reward
The XBOX 360 just arrived via USPS!!!!
good thing I wasn't hungover or anything signing Prime's name
OH THE DRAMA!...(singing the happy happy joy joy song!)